**Data**
~~~
## Isomers, computed (isolated molecules, 298.15 K)

### C13H18BN3O3S (±1.3 kJ/mol)

isomer                                            relative enthalpy (kJ/mol)
N#Cc1nc(CCC[C@@]23CCC[C@@H]2[C@@H](B(O)O)SC3)no1  0
N#Cc1nc(CCC[C@@]23CCC[C@@H]2[C@H](B(O)O)SC3)no1   17
N#Cc1nc(CCC[C@@]23CCC[C@H]2[C@H](B(O)O)SC3)no1    28
N#Cc1nc(CCC[C@@]23CCC[C@H]2[C@@H](B(O)O)SC3)no1   37

### C7H12NO3P (±0.9 kJ/mol)

isomer                            relative enthalpy (kJ/mol)
CP(C)[C@@H]1C(=O)NC(=O)[C@H]1CO   0
CP(C)[C@@H]1C(=O)NC(=O)[C@@H]1CO  4

### C9H17NO2 (±0.9 kJ/mol)

isomer                  relative enthalpy (kJ/mol)
COC(=O)/C=C/N(C)CC(C)C  0
COC(=O)/C=C\N(C)CC(C)C  22

### C13H15F3N4O3 (±4 kJ/mol)

isomer                                                 relative enthalpy (kJ/mol)
C[C@@]1(C(F)(F)F)N[C@H](/C=N/O)C[C@H]1Oc1cccnc1/C=N\O  0
CN(C)/C(=C/C(N)=O)ON(C#CCO)c1cc[nH]c1C(F)(F)F          105

### C2H4ClNOS (±0.7 kJ/mol)

isomer        relative enthalpy (kJ/mol)
O/N=C(\Cl)CS  0
O/N=C(/Cl)CS  9

### C13H12O2 (±3 kJ/mol)

isomer                         relative enthalpy (kJ/mol)
O=C(O)/C=C/C=C/C=C/c1ccccc1    0
O/C(=C\c1ccccc1)Cc1ccco1       45
C/C(=C/c1ccco1)Oc1ccccc1       74
O[C@@H](/C=C/c1ccccc1)c1ccco1  75
C#CCCOC(=O)/C=C/c1ccccc1       133
C#C/C=C/C(=O)OCCc1ccccc1       138
CC#CCC(=O)/C=C/Oc1ccccc1       194
C#CCCC(=O)/C=C/Oc1ccccc1       204
C#C/C=C/C(=O)Cc1ccc(OC)cc1     213
CC#C[C@@H](C=O)/C=C/Oc1ccccc1  231
C#C/C=C/[C@@H](OC=C)Oc1ccccc1  289
C#C[C@@H](/C=C\Oc1ccccc1)OC=C  322

### C9H17NS (±0.9 kJ/mol)

isomer                     relative enthalpy (kJ/mol)
C1CC[C@@H]2CNSCC[C@H]2C1   0
C1CC[C@@H]2CNSCC[C@@H]2C1  11

### C15H26N2O2S2 (±4 kJ/mol)

isomer                                                           relative enthalpy (kJ/mol)
NN[C@@H]1[C@@H]2[C@@H](CC[C@H]1SC[C@H]1CCCS1)CC[C@H]2C(=O)O      0
C1N[C@@H]2CC[C@@H](S[C@@H]3CCS[C@@H]4CCO[C@H]4N3)C[C@H]2CO1      76
O=S(=O)([C@@H]1CCN[C@@H]2CCCC[C@H]2C1)[C@@H]1CN[C@H]2SC[C@@H]12  96
CC[C@@H]1C[C@@H]2[C@]3(CO/C=N\O)CCC[C@H](N)[C@H]3S[C@]12SC       221

-----

# Bond strengths of C#CCOC(=O)CS (computed, gas phase, 298.15 K, ±0.5 kcal/mol)

bond: radicals formed, bond dissociation enthalpy (kcal/mol)
C-C: [C]#C + [CH2]OC(=O)CS, 121.1
C-O: C#C[CH2] + [O]C(=O)CS, 74.6
C-O: C#CC[O] + O=[C]CS, 99.0
C-C: C#CCO[C]=O + [CH2]S, 85.7
C-S: C#CCOC([CH2])=O + [SH], 68.9
C-H: [C]#CCOC(=O)CS + [H], 133.9
C-H: C#C[CH]OC(=O)CS + [H], 87.7
C-H: C#CCOC(=O)[CH]S + [H], 83.9
S-H: C#CCOC(=O)C[S] + [H], 87.8
~~~

**Task**
Count the lines above that hold "C13H15F3N4O3".

**Answer**
1

I recently came across an article online titled “Need to lose a few extra pounds? Visit a developing country and try the poverty diet”. The premise of the article was an American woman staying in a Guatemalan homestay for a couple weeks and losing 7 pounds. The title was offensive and struck me as rather ignorant so I read on, hoping that it was just an attention grabber. Unfortunately, it wasn’t. She spoke briefly about food insecurity in Guatemala, citing some statistics that I have heard as well, such as the fact that 50% of Guatemalan children are chronically malnourished, but could not seem to remove her western ideas about the benefits of weight loss from the discussion.
Many people, including the author, believe Guatemala to be a poor country, but that actually isn’t true. Guatemala has the highest GDP of any Central American country, even higher than Costa Rica, a country that many people think of when they think of a well off Central American country. This wealth in Guatemala comes mainly from coffee, banana, and sugar exports; however, due to long standing corruption very little of this money makes its way back to the majority of the population. Guatemala has the highest wealth disparity in all of Central America, and even the world, with the top 20% of people controlling more than half of the country’s money. This leads to 75% of the country living below the poverty line, which leads to the fact that 1 in 2 Guatemalan children are chronically malnourished. This undernourishment jumps to 80% of children in rural, heavily indigenous areas. Most of these people eat only tortillas with salt or salsa all week long then get beans on Sunday for the large meal of the week. Knowing this makes me sadly understand why just last week four children in the outlying regions of Xela died of malnutrition. The human body cannot survive on tortillas alone.
However, poverty isn’t the only explanation for the poor food situation here, lack of nutritional education and cultural food habits are also to blame. Take my host family for example, they aren’t extremely well off, but by Guatemalan standards they are doing well. They all have cell phones, two Galaxy smartphones, and the children go to private school, yet we still eat a diet almost entirely consistent of carbohydrates. Vegetables are cheap here, on the walk from school to home I pass women selling beautiful carrots, zucchini, broccoli, and more for less than a quetzal each (about 12 cents in USD). During class I often have the food conversation with my teachers and it has shocked me to hear my very well educated teachers say that sugars are fine for your health. Sometimes it feels like Guatemala’s food education is stuck in the US 1980-90’s trap of the low fat/high sugar fad.
The food situation is extremely complicated and very sad here. I struggle with trying to remain culturally sensitive while advocating for my own health and my own body. What I’ve realized is that I have to push for vegetables and protein at meals in my host family, because while they can afford them and we are paying them for them, they simply wouldn’t buy them without a push. I’m trying to understand more about where these ideas around food come from, yet balance that with trying to see that I have never known/hopefully will never know the hunger that the majority of Guatemalans grow up accustomed to. That takes me back around to my original disgust at the “poverty diet” article.
First, I disagree with her conclusion that the diet was good for her. Losing 7 pounds in a couple weeks is not healthy, it is too fast and for someone who is staying long term it presents a serious problem to be dealt with. Second, I disagree with the assumptions that this diet is healthy simply because it is more “primitive”, an assumption that relies far too heavily on unilinear assumptions of “civilized” vs “primitive”. (Side note: this is a very anthropological argument that I’m too tired to go into fully right now so if you want to know more Google Lewis Henry Morgan for a run down on evolutionist ideas and their misapplication.) Lastly, her treatment of the very serious problem of malnutrition in Guatemala as a way to lose weight offended me more than I can really say. We in the United States of a certain economic background are extremely privileged to be able to have food when we are hungry and to choose what foods we want to satisfy that hunger with. We need to be aware that this privilege is far from universal and that a large part of the world lives on what would seem to us like a starvation diet, and very nearly is.